Material:
+++
## Polymorphs of NaMgFeS3O12 (calculated, ±3 kcal/mol)

1) R3c, 226.1 Å³ per formula unit, relative energy 0.7 kcal/mol
   Na: 6 O at 2.41 Å
   Mg: 6 O at 1.99–2.05 Å
   Fe: 6 O at 1.97–2.03 Å
   S: 4 O at 1.44–1.48 Å
   O: 1 S at 1.44–1.48 Å, 0 to 1 Fe at 1.97–2.03 Å, 0 to 1 Na at 2.41 Å, 0 to 1 Mg at 1.99–2.05 Å
2) R-3, 226.1 Å³ per formula unit, relative energy 0.0 kcal/mol
   Na: 6 O at 2.41–2.43 Å
   Mg: 6 O at 2.02–2.07 Å
   Fe: 6 O at 1.95–2.02 Å
   S: 4 O at 1.45–1.48 Å
   O: 1 S at 1.45–1.48 Å, 0 to 1 Fe at 1.95–2.02 Å, 0 to 1 Mg at 2.02–2.07 Å, 0 to 1 Na at 2.41–2.43 Å


## Polymorphs of NaMgFeSe2O8 (±2 kcal/mol)

A) P1, 183.3 Å³ per formula unit, relative energy 8.2 kcal/mol
   Na: 5 O at 2.23–2.66 Å
   Mg: 5 O at 1.95–2.03 Å
   Fe: 5 O at 1.74–2.28 Å
   Se: 3 to 4 O at 1.63–1.71 Å
   O: 0 to 1 Se at 1.63–1.71 Å, 0 to 1 Mg at 1.95–2.03 Å, 0 to 1 Na at 2.23–2.66 Å, 0 to 1 Fe at 1.74–2.28 Å

B) P1, 192.5 Å³ per formula unit, relative energy 0.0 kcal/mol
   Na: 5 O at 2.30–2.75 Å
   Mg: 4 O at 1.90–1.98 Å
   Fe: 5 O at 1.77–2.15 Å
   Se: 3 to 4 O at 1.61–1.72 Å
   O: 0 to 1 Fe at 1.77–2.15 Å, 0 to 1 Mg at 1.90–1.98 Å, 0 to 1 Na at 2.30–2.75 Å, 0 to 1 Se at 1.61–1.72 Å

C) P1, 173.1 Å³ per formula unit, relative energy 9.8 kcal/mol
   Na: 6 O at 2.18–2.82 Å
   Mg: 6 O at 1.95–2.52 Å
   Fe: 5 O at 1.75–2.16 Å
   Se: 3 to 4 O at 1.61–1.73 Å
   O: 0 to 1 Se at 1.61–1.73 Å, 0 to 1 Fe at 1.75–2.16 Å, 0 to 1 Na at 2.18–2.82 Å, 0 to 1 Mg at 1.95–2.52 Å

* * *

Reactions of solids, 0 K (calculated)

2 ScI3 + Lu2Se3 -> Sc2Se3 + 2 LuI3   -0.42 ± 0.4 eV
2 NdN + Gd2Se3 -> Nd2Se3 + 2 GdN   -0.88 ± 0.3 eV
3 ZnSe + Ga2Te3 -> 3 ZnTe + Ga2Se3   0.23 ± 0.3 eV
3 Rb2S + Y2Te3 -> 3 Rb2Te + Y2S3   -3.42 ± 0.4 eV
2 Sc2Se3 + 3 HfTe2 -> 2 Sc2Te3 + 3 HfSe2   0.48 ± 0.6 eV
Li2Se + CdI2 -> 2 LiI + CdSe   -0.66 ± 0.18 eV
ScI3 + LaBr3 -> ScBr3 + LaI3   0.02 ± 0.06 eV
4 YBr3 + 3 ZrCl4 -> 4 YCl3 + 3 ZrBr4   1.44 ± 0.2 eV
2 Al2O3 + 3 HfI4 -> 4 AlI3 + 3 HfO2   2.91 ± 0.4 eV
K2S + Ag2Se -> K2Se + Ag2S   0.04 ± 0.18 eV
+++

Request:
How many lines further up contain "ZnSe"?

Reply:
1